Milei's key reforms, 'Ley de Bases' and fiscal package, become law in Argentina

Day before signing of his ‘Pacto de Mayo’ in Tucumán, President Milei’s government promulgates ‘Ley de Bases’ omnibus bill and accompanying fiscal package into law.

President Javier Milei. Foto: AFP/Stringer

President Javier Milei's flagship economic reforms kicked in on Monday as his government formally promulgated the ‘Ley de Bases’ bill into law.

The sweeping reform push will usher in the privatisation of some state firms, the relaxation of labour laws and a new foreign investment incentive scheme, among other changes. 

The raft of reforms – which contains more than 200 articles and comes with an accompanying fiscal package – was enacted after months of debate and violent protests against the bill, amid a punishing recession and harsh austerity measures that have hit Argentines hard.

Its entry into force comes just a day before President Milei intends to sign a 10-point accord with top national political figures in Tucumán.

Milei, a self-declared "anarcho-capitalist" president, now has the green light to declare a one-year state of economic emergency and assume special powers, disband federal agencies and begin the selling-off of about a dozen public companies.

Other measures deal with weakening labour protections – slammed by left-wing opponents as a licence to fire workers.

The provisions also envision tax, customs and foreign exchange incentives to encourage investment in Argentina, which is wracked by economic crisis and an annual inflation rate of 270 percent.

[simulation data, not part of this text]
+++
Computed conformers of C[C@H]1CCC[C@@H](C(F)F)C1 (gas phase, atoms numbered as in the SMILES, hydrogens last, from a machine-learned potential, ±0.1 kcal/mol)

conformer: shape | ΔE (kcal/mol)
- 1: C5-C6-C7-F8 65°; C1 on C2 equatorial; C7 on C6 equatorial | 0.00
- 2: C5-C6-C7-F8 -56° | 6.11

* * *

## Vibrations of C=Cn1cc2cnnc(Br)c2c1, C8H6BrN3 (calculated, gas phase, harmonic)

Vibrational wavenumbers, cm⁻¹: 34, 110, 125, 128, 240, 245, 279, 311, 397, 500, 553, 565, 577, 598, 619, 683, 714, 728, 770, 784, 875, 903, 930, 953, 981, 983, 1010, 1071, 1184, 1233, 1263, 1315, 1331, 1368, 1411, 1450, 1464, 1490, 1514, 1566, 1649, 1706, 3178, 3181, 3214, 3271, 3276, 3293
Zero-point energy: 80.1 kcal/mol
Entropy at 298.15 K (vibrations below 60 cm^-1 counted as 60): 421.7 J/(mol K)
Rotational constants (GHz): 1.034, 0.493, 0.334
+++

Milei's government has applied a drastic, all-out fiscal austerity programme since taking office, with the aim of achieving "zero budget deficit" by the end of 2024 to tame chronic inflation. 

But budget cuts, including the paralysis of public works, coupled with a brutal devaluation of the peso by more than half in December, have strangled purchasing power.

The International Monetary Fund expects Argentina's economy to contract by 3.5 percent this year, while some private estimates put the figure even higher.

# Calculated bonds broken and formed (gas phase, 298.15 K, bond dissociation enthalpies in kcal/mol, ±0.5 kcal/mol)

CC(O)(C#N)CN + N → CN + N#CC(O)CN; broken C-C in CC(O)(C#N)CN 79.7, N-H in N 107.2; formed C-N in CN 84.2, C-H in N#CC(O)CN 86.3; ΔH 186.9 - 170.5 = 16.4 kcal/mol

C=C(C)CC(=O)CF + OO → O=C(CO)CF + C=C(C)O; broken C-C in C=C(C)CC(=O)CF 91.4, O-O in OO 50.1; formed C-O in O=C(CO)CF 88.6, C-O in C=C(C)O 109.7; ΔH 141.5 - 198.3 = -56.8 kcal/mol

COC(=O)CC(C)Br + S → CC(S)Br + COC(C)=O; broken C-C in COC(=O)CC(C)Br 85.1, S-H in S 90.9; formed C-S in CC(S)Br 71.6, C-H in COC(C)=O 98.5; ΔH 176.0 - 170.1 = 5.9 kcal/mol

CN1CCC(Cl)C1 + O → CN1CC(O)C(Cl)C1 + [H][H]; broken C-H in CN1CCC(Cl)C1 97.3, O-H in O 118.6; formed C-O in CN1CC(O)C(Cl)C1 94.1, H-H in [H][H] 104.1; ΔH 215.9 - 198.2 = 17.7 kcal/mol

COc1nnncc1C + F → CF + COc1ccnnn1; broken C-C in COc1nnncc1C 105.6, F-H in F 136.3; formed C-F in CF 110.3, C-H in COc1ccnnn1 112.8; ΔH 241.9 - 223.1 = 18.8 kcal/mol

A fiery outsider who found fame as a panellist on TV shows, Milei took office in December after sweeping to power on a wave of deep discontent with traditional parties unable to curb government spending and soaring inflation. 

Monthly inflation is now at its lowest point in two-and-a-half years, driven by a drop in consumption as the economy slumps.

On Tuesday, Milei has called on all political forces to sign a 10-point pact for a "new economic order" in Argentina, coinciding with the celebration of the country's independence day.

The pact includes a commitment to "non-negotiable fiscal balance," a steep reduction in public spending, fresh discussion of federal tax sharing, the protection of private property, modern labour reforms and opening to the international market.

It is due to be signed at San Miguel de Tucumán, the capital of Tucumán Province, at the turn of midnight, where the declaration of independence was signed on July 9, 1816.

Several governors have said they will not attend. Members of the Supreme Court and opposition lawmakers also do not plan to sign Milei’s ideological declaration.

Former Peronist presidents Eduardo Duhalde (2002-2003), Cristina Fernández Kirchner (2007-2011/ 2011-2015) and Alberto Fernández (2019-2023) have declined to attend, though right-wing former president Mauricio Macri (2015-2019) has confirmed he will.

Although they back its content, a number of lawmakers who are close to the government and have supported in Congress, say they will refuse to sign.

"There is a need for dialogue between the government and Congress and so far this has not existed – there has been a very aggressive treatment" from the Executive branch, said veteran lawmaker Miguel Ángel Pichetto, the leader of the allied Hacemos Coalición Federal party, on Monday.

Milei has regularly insulted lawmakers, branding Congress a "nest of rats."

The President initially intended to have his accord inked back in May, but his reforms were not approved until June 28.

~~~
Electron affinities of radicals (computed, gas phase, 298.15 K, machine-learned potential, ±0.02 eV)

radical,anion,electron affinity (eV)
C[Si](C)(C)C([NH])(C#N)CCO,C[Si](C)(C)C([NH-])(C#N)CCO,2.207
C[Si](C)(C)C(N)(C#N)CC[O],C[Si](C)(C)C(N)(C#N)CC[O-],2.748
[CH2]C(=O)N1CCC(c2ccccc2)C1,[CH2-]C(=O)N1CCC(c2ccccc2)C1,1.725
~~~
The article goes on here.

After the signing in Tucumán, Argentina’s Independence Day celebrations will move to Buenos Aires where Milei will oversee a military parade.